Copy of E-shopping TP 4 Session 1/3
Intermediate level
What follows is a table of results that someone left in the piece.
+++
## Reaction enthalpies from bond strengths (computed, isolated molecules, 298.15 K, bond dissociation enthalpies in kJ/mol, ±2 kJ/mol)

CC(=O)NC1CCN(C(C)=O)C1 + [H][H] (hydrogen) -> CC(N)=O (acetamide) + CC(=O)N1CCCC1
Broken: N-C in CC(=O)NC1CCN(C(C)=O)C1 398, H-H in [H][H] (hydrogen) 435
Formed: N-H in CC(N)=O (acetamide) 467, C-H in CC(=O)N1CCCC1 414
ΔH = 833 - 881 = -48 kJ/mol

C=CCOC(Cl)C=C + OO (hydrogen peroxide) -> C=CC(Cl)OCO + C=CO (vinyl alcohol)
Broken: C-C in C=CCOC(Cl)C=C 415, O-O in OO (hydrogen peroxide) 210
Formed: C-O in C=CC(Cl)OCO 415, C-O in C=CO (vinyl alcohol) 459
ΔH = 625 - 874 = -249 kJ/mol

CC(C)(C)c1nccc(C(F)(F)F)n1 + Cl (hydrogen chloride) -> FC(F)(F)c1ccnc(Cl)n1 + CC(C)C (isobutane)
Broken: C-C in CC(C)(C)c1nccc(C(F)(F)F)n1 420, Cl-H in Cl (hydrogen chloride) 431
Formed: C-Cl in FC(F)(F)c1ccnc(Cl)n1 391, C-H in CC(C)C (isobutane) 405
ΔH = 851 - 796 = 55 kJ/mol

C=COCC(N)=O + Cl (hydrogen chloride) -> C=COC(Cl)C(N)=O + [H][H] (hydrogen)
Broken: C-H in C=COCC(N)=O 385, Cl-H in Cl (hydrogen chloride) 431
Formed: C-Cl in C=COC(Cl)C(N)=O 310, H-H in [H][H] (hydrogen) 435
ΔH = 816 - 745 = 71 kJ/mol


Relaxed molecules: computed positions (Å); atoms in the order of the SMILES, hydrogens last

atom x y z
C1 1.429 -1.089 -2.477
P2 2.189 -0.017 -1.193
C3 1.471 1.597 -1.698
C4 1.110 -0.405 0.200
C5 1.404 -0.772 1.479
C6 0.166 -0.959 2.170
C7 -0.793 -0.681 1.253
S8 -2.554 -0.788 1.405
C9 -2.861 0.968 1.175
O10 -2.804 -1.097 2.828
O11 -0.264 -0.350 0.051
H12 1.881 -0.848 -3.440
H13 1.643 -2.132 -2.253
H14 0.351 -0.948 -2.543
H15 1.926 1.898 -2.641
H16 0.391 1.541 -1.826
H17 1.708 2.351 -0.950
H18 2.398 -0.895 1.874
H19 -0.009 -1.256 3.188
H20 -2.370 1.506 1.982
H21 -3.939 1.110 1.213
H22 -2.472 1.267 0.203

Bonds of each atom but hydrogen, with their lengths:
C1: P2 1.837, H12 1.091, H13 1.088, H14 1.089
P2: C1 1.837, C3 1.837, C4 1.804
C3: P2 1.837, H15 1.089, H16 1.089, H17 1.088
C4: P2 1.804, C5 1.363, O11 1.383
C5: C4 1.363, C6 1.430, H18 1.077
C6: C5 1.430, C7 1.356, H19 1.075
C7: C6 1.356, S8 1.771, O11 1.354
S8: C7 1.771, C9 1.797, O10 1.477
C9: S8 1.797, H20 1.087, H21 1.088, H22 1.089
O10: S8 1.477
O11: C4 1.383, C7 1.354

Double bond: S8=O10
Aromatic bonds: C4:C5, C4:O11, C5:C6, C6:C7, C7:O11

SMILES: CP(C)c1ccc([S@](C)=O)o1

atom x y z
C1 -0.717 3.294 -0.060
S2 -2.138 2.189 0.032
C3 -1.410 0.641 -0.547
C4 -0.562 -0.096 0.478
N5 0.734 0.566 0.626
O6 1.165 0.562 1.763
P7 -0.251 -1.856 -0.097
C8 0.882 -2.446 1.214
C9 0.941 -1.614 -1.476
H10 -1.094 4.290 0.160
H11 0.050 3.035 0.665
H12 -0.294 3.287 -1.062
H13 -0.824 0.838 -1.446
H14 -2.254 0.012 -0.830
H15 -1.056 -0.168 1.450
H16 1.763 -1.816 1.337
H17 1.200 -3.453 0.948
H18 0.348 -2.497 2.161
H19 1.236 -2.604 -1.824
H20 1.828 -1.056 -1.186
H21 0.451 -1.106 -2.305

Bonds of each atom but hydrogen, with their lengths:
C1: S2 1.802, H10 1.087, H11 1.087, H12 1.088
S2: C1 1.802, C3 1.806
C3: S2 1.806, C4 1.521, H13 1.091, H14 1.090
C4: C3 1.521, N5 1.463, P7 1.877, H15 1.093
N5: C4 1.463, O6 1.216
O6: N5 1.216
P7: C4 1.877, C8 1.830, C9 1.839
C8: P7 1.830, H16 1.090, H17 1.089, H18 1.088
C9: P7 1.839, H19 1.090, H20 1.087, H21 1.089

Double bond: N5=O6

SMILES: CSC[C@H](N=O)P(C)C

atom x y z
C1 -2.032 2.255 0.626
C2 -1.822 0.990 0.984
C3 -1.477 -0.112 0.026
C4 -0.096 -0.652 0.281
C5 1.087 0.216 -0.037
C6 1.627 -0.039 -1.441
O7 2.294 -1.279 -1.571
N8 -0.046 -1.839 0.753
O9 1.294 -2.260 0.947
H10 -2.275 3.015 1.355
H11 -1.974 2.560 -0.411
H12 -1.885 0.710 2.030
+++
The piece goes on here.
Main Aims
To provide gist, scan and detailed reading practice using a text about an online shopping site in the context of E-shopping.
Subsidiary Aims
To provide practice of language used for shopping in the context of e-shopping
To provide writing practice of a short e-store description in the context of e-shopping
Unrelated to the article above, a table of results:
=====
**Enthalpies of homolysis, calculated (gas phase, 298.15 K, some bonds left out, ±0.02 eV)**

CC(=O)c1nsc(S(=O)(=O)Nc2nnc[nH]2)n1

bond: radicals formed | enthalpy of homolysis (eV)
- C-H: CC(=O)c1nsc(S(=O)(=O)Nc2nn[c][nH]2)n1 + [H] | 5.168
- C-N: CC(=O)c1nsc(S([NH])(=O)=O)n1 + [c]1nnc[nH]1 | 5.031
- C-C: C[C]=O + O=S(=O)(Nc1nnc[nH]1)c1n[c]ns1 | 4.252
- N-H: CC(=O)c1nsc(S(=O)(=O)NC2=NN=C[N]2)n1 + [H] | 4.238
- C-H: [CH2]C(=O)c1nsc(S(=O)(=O)Nc2nnc[nH]2)n1 + [H] | 4.182
- N-H: CC(=O)c1nsc(S(=O)(=O)[N]c2nnc[nH]2)n1 + [H] | 3.931
- C-C: [CH3] + O=[C]c1nsc(S(=O)(=O)Nc2nnc[nH]2)n1 | 3.918
- C-S: CC(=O)c1n[c]sn1 + O=[S](=O)Nc1nnc[nH]1 | 3.466
- N-S: CC(=O)c1nsc([S](=O)=O)n1 + [NH]c1nnc[nH]1 | 2.745

CC(=O)c1nsnc1Br

- C-C: C[C]=O + Brc1[c]nsn1 | 4.210
- C-H: [CH2]C(=O)c1nsnc1Br + [H] | 4.164
- C-C: [CH3] + O=[C]c1nsnc1Br | 3.818
- C-Br: CC(=O)c1[c]nsn1 + [Br] | 3.422

CC(=O)c1oc(COC(C[N+](=O)[O-])B(O)O)nc1C#N

- B-O: CC(=O)c1oc(COC([B]O)C[N+](=O)[O-])nc1C#N + [OH] | 6.466
- C-C: CC(=O)c1[c]nc(COC(C[N+](=O)[O-])B(O)O)o1 + [C]#N | 5.864
- O-H: CC(=O)c1oc(COC(C[N+](=O)[O-])B([O])O)nc1C#N + [H] | 4.906
- C-C: CC(=O)c1o[c]nc1C#N + [CH2]OC(C[N+](=O)[O-])B(O)O | 4.801
- C-C: C[C]=O + N#Cc1[c]oc(COC(C[N+](=O)[O-])B(O)O)n1 | 4.703
- C-H: [CH2]C(=O)c1oc(COC(C[N+](=O)[O-])B(O)O)nc1C#N + [H] | 4.170
- C-B: CC(=O)c1oc(CO[CH]C[N+](=O)[O-])nc1C#N + O[B]O | 4.130
- C-H: CC(=O)c1oc(COC([CH][N+](=O)[O-])B(O)O)nc1C#N + [H] | 4.117
- C-H: CC(=O)c1oc(CO[C](C[N+](=O)[O-])B(O)O)nc1C#N + [H] | 4.033
- C-C: [CH3] + N#Cc1nc(COC(C[N+](=O)[O-])B(O)O)oc1[C]=O | 3.925
- C-H: CC(=O)c1oc([CH]OC(C[N+](=O)[O-])B(O)O)nc1C#N + [H] | 3.619
- C-O: CC(=O)c1oc(C[O])nc1C#N + O=[N+]([O-])C[CH]B(O)O | 3.459
- C-C: CC(=O)c1oc(CO[CH]B(O)O)nc1C#N + [CH2][N+](=O)[O-] | 3.445
- C-O: [CH2]c1nc(C#N)c(C(C)=O)o1 + [O]C(C[N+](=O)[O-])B(O)O | 2.911

CC(=O)c1sncc1C

- C-H: CC(=O)c1sn[c]c1C + [H] | 4.825
- C-C: CC(=O)c1[c]cns1 + [CH3] | 4.650
- C-C: C[C]=O + Cc1[c]snc1 | 4.408
- C-H: [CH2]C(=O)c1sncc1C + [H] | 4.185
- C-H: [CH2]c1cnsc1C(C)=O + [H] | 3.859

CC(=O)c1snnc1Cl

- C-C: C[C]=O + Clc1[c]snn1 | 4.440
- C-H: [CH2]C(=O)c1snnc1Cl + [H] | 4.178
- C-Cl: CC(=O)c1[c]nns1 + [Cl] | 4.173
- C-C: [CH3] + O=[C]c1snnc1Cl | 3.782

CC(=O)n1c(C(C)O)nc(N)c1S

- C-N: CC(=O)n1c(S)[c]nc1C(C)O + [NH2] | 4.927
- O-H: CC(=O)n1c(C(C)[O])nc(N)c1S + [H] | 4.770
- C-C: CC(=O)n1[c]nc(N)c1S + C[CH]O | 4.605
- C-H: [CH2]C(O)c1nc(N)c(S)n1C(C)=O + [H] | 4.503
- C-H: [CH2]C(=O)n1c(C(C)O)nc(N)c1S + [H] | 4.211
- C-C: [CH3] + CC(O)c1nc(N)c(S)n1[C]=O | 3.829
- C-S: CC(=O)n1[c]c(N)nc1C(C)O + [SH] | 3.703
- N-H: CC(=O)n1c(C(C)O)nc([NH])c1S + [H] | 3.658
- C-O: C[CH]c1nc(N)c(S)n1C(C)=O + [OH] | 3.554
- C-H: C[C](O)c1nc(N)c(S)n1C(C)=O + [H] | 3.386
- C-C: CC(=O)n1c([CH]O)nc(N)c1S + [CH3] | 3.072
- S-H: CC(=O)n1c(C(C)O)nc(N)c1[S] + [H] | 2.771
- C-N: C[C]=O + CC(O)C1=NC(N)=C(S)[N]1 | 2.736
=====
To provide fluency speaking practice in a conversational setting in the context of e-shopping.
Procedure (41-51 minutes)
- "What did you learn about yesterday?".."In the past session?", Discuss - Revise some content from previous lesson - Ask students if they know any other types of shopping.....where they don't have to physically go into the store. - Tell students that today we will be talking about E-shopping.
What follows is calculated results that someone left in the piece.
## Computed geometry (isolated molecules, Å, at the energy minimum)

### CO/C(CC(C)(C)C)=N\CC1CC1, C11H21NO

34
CO/C(CC(C)(C)C)=N\CC1CC1
H -0.330 -3.023 0.117
H 0.631 -3.804 -2.076
H -1.207 0.711 -1.224
H -1.034 -0.715 3.526
H 1.261 -0.817 -2.495
H -1.088 0.867 1.972
C 0.434 -2.431 -0.395
C 0.430 -2.762 -1.867
C -1.367 1.629 -0.666
C -0.529 -2.079 -2.795
H 0.707 -0.395 3.712
C 0.945 -1.777 -2.873
H 0.069 -2.028 3.972
C -0.034 -1.123 3.382
H -1.405 3.207 1.557
H 0.634 1.109 2.108
C 1.107 1.976 -0.460
C 0.082 -0.613 1.017
H 0.340 3.449 1.714
H -2.314 1.551 -0.128
H -0.973 -2.660 -3.589
H -1.451 2.459 -1.371
H 1.313 1.051 -0.991
C -0.462 3.222 1.008
O 0.181 -1.522 2.036
H 1.934 2.178 0.224
C -0.214 1.888 0.301
H -1.159 -1.314 -2.368
H -0.509 4.033 0.280
H 1.499 -2.153 -3.719
H 1.064 2.794 -1.181
N 0.202 -1.011 -0.177
H 1.394 -2.718 0.045
C -0.153 0.821 1.404

Rotational constants (GHz): 0.919, 0.561, 0.392

### C=C/C=C(\OC(C)=O)C(=O)CC=C, C10H12O3

25
C=C/C=C(\OC(C)=O)C(=O)CC=C
H -0.163 0.803 -3.713
O -0.672 -2.355 -0.348
H 0.395 1.706 2.226
H -0.864 0.225 -2.105
C 1.160 0.587 0.534
H -2.762 -0.209 3.009
C 1.183 1.676 1.487
C -2.038 -0.229 1.006
C 2.131 2.622 1.471
H 1.211 -2.602 -1.926
H 2.129 3.431 2.186
H -3.006 -1.717 2.137
C -0.071 0.173 -2.840
H -4.022 -0.310 1.746
O -2.276 0.209 -0.084
H 1.747 -0.639 -3.471
H 2.221 -1.402 -1.139
C -3.032 -0.633 2.045
C 0.187 -1.505 -0.462
C 0.985 -0.626 -2.700
O -0.764 -0.415 1.467
C 0.223 -0.372 0.500
H 1.946 0.551 -0.208
H 2.926 2.606 0.737
C 1.227 -1.575 -1.557

Rotational constants (GHz): 0.808, 0.739, 0.484

-----

Calculated reaction enthalpies from bond strengths (gas phase, 298.15 K, bond dissociation enthalpies in kJ/mol, from a machine-learned potential, ±2 kJ/mol)

COc1ccc(C2C=CNC=C2)cc1 + Cl (hydrogen chloride) -> Clc1ccc(C2C=CNC=C2)cc1 + CO (methanol); broken C-O in COc1ccc(C2C=CNC=C2)cc1 425, Cl-H in Cl (hydrogen chloride) 431; formed C-Cl in Clc1ccc(C2C=CNC=C2)cc1 407, O-H in CO (methanol) 438; ΔH 856 - 845 = 11 kJ/mol

Fc1ccc(C2C=CNC=C2)cc1 + S (hydrogen sulfide) -> Fc1ccc(S)cc1 + C1=CNC=CC1; broken C-C in Fc1ccc(C2C=CNC=C2)cc1 318, S-H in S (hydrogen sulfide) 380; formed C-S in Fc1ccc(S)cc1 367, C-H in C1=CNC=CC1 298; ΔH 698 - 665 = 33 kJ/mol

N#CCC1C=CNC=C1 + OO (hydrogen peroxide) -> O (water) + N#CC(O)C1C=CNC=C1; broken H-C in N#CCC1C=CNC=C1 394, O-O in OO (hydrogen peroxide) 210; formed H-O in O (water) 496, C-O in N#CC(O)C1C=CNC=C1 366; ΔH 604 - 862 = -258 kJ/mol

-----

Distorted molecules, calculated positions (Å) and forces (kcal/mol/Å, ±0.2). Atoms in the order of the SMILES, hydrogens last

CC(=O)[C@H]1CC[C@@H](C(F)(F)F)C1=O:

Energy above the relaxed shape: 200.4 kcal/mol

C1: at (1.449, -1.643, -2.011); force (-49.6, -114.3, 114.2)
C2: at (0.340, -0.830, -1.621); force (-148.3, 130.3, -70.5)
O3: at (-0.931, -0.796, -2.225); force (168.1, -22.0, 83.6)
C4: at (0.653, 0.488, -0.665); force (240.6, -135.6, -108.1)
C5: at (-0.165, 1.579, -0.742); force (-72.7, 79.9, -154.9)
C6: at (-1.155, 1.249, 0.186); force (36.3, -258.3, -61.4)
C7: at (-0.326, 0.672, 1.253); force (11.7, -53.0, 132.5)
C8: at (-1.145, -0.298, 2.122); force (-36.5, -32.6, 145.9)
F9: at (-0.334, -0.895, 3.417); force (-46.3, 53.4, -87.9)
F10: at (-1.646, -1.466, 1.652); force (22.9, 64.6, -2.4)
F11: at (-2.312, 0.408, 2.821); force (78.1, -44.1, -53.7)
C12: at (0.853, -0.130, 0.684); force (-14.8, -40.6, 15.1)
O13: at (1.508, -1.101, 1.151); force (-44.7, 85.2, -41.5)
Back to the piece.
- "Now we will do a reading activity" - Show students page 90 and point to exercise 1. - Look at the sentences and find which link you would click. - Tell students that they will be working alone. - Hand students Reading ex. 1 from page 98 of the text book and the picture of the e-shopping webpage. Check they have understood instructions. - Please work alone - While students undertake activity project picture of site onto the white board. - give students time to complete activity. - assign 5 students a-e.... ask them to come to white board and put the letter next to correct link.
- Ask students to look at some of the shop titles on the webpage. - Choose one and ask students what types of goods and/or services they sell and/provide. – generate a brief discussion. - Ask students to get into groups of 3. - Show students the descriptions on page 133 of the text book. - Tell students that they will be reading through and finding what shop name goes with the descriptions. - Write the name of the shop at the top of the description. - One shop name with each description. - Ask ICQ’s while handing out descriptions - Tell students they have only a few minutes so they should read quickly. - All students should agree on the shop name - Ask for one shop name from different groups in WC discussion
- divide students into three groups. - tell them that we will now have a little competition. - İ sill say the meanings of words and İ want you to shout out the word." - first team to shout out the correct answer gets a point. - write up point table on WB. - Check understanding of task. work through lexis e.g. "there is a verb that means....?? İn description 3, " - Start with "competition" Other lexis items listed in separate language analysis sheet
- Hand each group a table hand-out so they can put a mark in the right column. Tell them to put the name of the three shops in the top columns - Tell students that in their groups each student should focus on ONE description. ASK ICQ’S to make sure they get the instructions for this right. - Tell them that I want them to read and answer the questions in Ex. 3. - One student focus on one shop. All students answer all the questions. Ask İCQ's to ensure they understand the task. - As students work write out services and shops table on the white board. - As students finish give them cut outs of “shop names” (i.e. discount, competitions…etc) and get student to put the relevant services next to the goods and services offered. - Have whole class discussion to check answers and ask why?
- Ask students what they think about the goods and services offered in the stores. - Ask if there was anything they thought was missing..... If they had a shop. - Tell students that in their groups I want them to come up with an e-store idea. Think about what goods and what services your shop will offer. - Tell students that in their groups I want them to write a short description of THEIR e-store. - Give students time. - After activity allow students to present their ideas to the class. (we can vote for the best shop)